Count the lines further down that hold "CdSe".

# Crystal structures of Ba3Ce2C5O15F2 (calculated, machine-learned potential, ±7 meV/atom)

a) C2/m, 350.7 Å³ per formula unit, relative energy 0 meV/atom; a = 21.249 Å, b = 5.046 Å, c = 13.127 Å, β = 94.8 °
   Ba: 6 to 12 O at 2.66–2.96 Å, 0 to 6 F at 2.71–2.97 Å
   Ce: 1 F at 2.35–2.38 Å, 9 O at 2.45–2.69 Å
   C: 3 O at 1.27–1.29 Å
   O: 1 C at 1.27–1.29 Å, 0 to 2 Ce at 2.45–2.69 Å, 1 to 3 Ba at 2.66–2.96 Å
   F: 1 Ce at 2.35–2.38 Å, 3 Ba at 2.71–2.97 Å
b) Cm, 357.0 Å³ per formula unit, relative energy 45 meV/atom; a = 21.103 Å, b = 5.079 Å, c = 13.825 Å, β = 105.5 °
   Ba: 1 to 3 F at 2.53–3.04 Å, 7 to 10 O at 2.63–3.50 Å
   Ce: 0 to 1 F at 2.26–2.41 Å, 9 to 10 O at 2.43–2.73 Å
   C: 3 O at 1.26–1.30 Å
   O: 1 C at 1.26–1.30 Å, 0 to 2 Ce at 2.43–2.73 Å, 1 to 3 Ba at 2.63–3.50 Å
   F: 0 to 1 Ce at 2.26–2.41 Å, 3 Ba at 2.53–3.04 Å

# Crystal structures of Ba3Cl2O2 (±1.1 kcal/mol)

A) P2_1/c, 197.8 Å³ per formula unit, energy above the lowest 0.0 kcal/mol; a = 7.373 Å, b = 8.072 Å, c = 7.241 Å, β = 113.4 °
   Ba: 2 to 3 O at 2.50–2.59 Å, 3 to 4 Cl at 3.15–3.60 Å
   Cl: 5 Ba at 3.15–3.60 Å
   O: 4 Ba at 2.50–2.59 Å

B) Pnma, 212.7 Å³ per formula unit, energy above the lowest 8.1 kcal/mol; a = 13.078 Å, b = 6.244 Å, c = 10.421 Å
   Ba: 2 to 4 O at 2.36–2.55 Å, 3 to 5 Cl at 3.18–3.84 Å
   Cl: 5 to 7 Ba at 3.18–3.84 Å
   O: 4 Ba at 2.36–2.55 Å

C) Pnma, 197.4 Å³ per formula unit, energy above the lowest 7.1 kcal/mol; a = 12.191 Å, b = 6.195 Å, c = 10.452 Å
   Ba: 2 to 4 O at 2.34–2.58 Å, 3 to 5 Cl at 3.18–3.78 Å
   Cl: 5 to 7 Ba at 3.18–3.78 Å
   O: 4 Ba at 2.34–2.58 Å

D) P2_1/c, 196.8 Å³ per formula unit, energy above the lowest 2.9 kcal/mol; a = 11.538 Å, b = 10.438 Å, c = 13.921 Å, β = 110.2 °
   Ba: 2 to 3 O at 2.38–2.62 Å, 3 to 4 Cl at 3.07–3.80 Å
   Cl: 5 to 6 Ba at 3.07–3.80 Å
   O: 4 Ba at 2.38–2.62 Å

* * *

Cu2SnJ3 in Fdd2 (No. 43): J = S, Se and Te (calculated, from a machine-learned potential, ±3 kJ/mol per atom)

| compound | a (Å) | b (Å) | c (Å) | volume per formula unit (Å³) | energy of formation (kJ/mol) |
| --- | --- | --- | --- | --- | --- |
| Cu2SnS3 | 7.653 | 22.980 | 10.833 | 119.1 | −269 |
| Cu2SnSe3 | 8.032 | 24.103 | 11.348 | 137.3 | −230 |
| Cu2SnTe3 | 8.603 | 25.780 | 12.153 | 168.5 | −122 |

---

Mixtures of solids and their lowest-energy products at 0 K

SnF4 + InF3: no products of lower energy found
2 AsI3 + 3 GeI2 -> 2 As + 3 GeI4   -16 ± 8 kcal/mol
Rh2S3 + Cr2S3: no products of lower energy found
Li2Te + Rb2Te: no products of lower energy found

---

Reactions of solids, 0 K

SnF4 + LaF3 = LaSnF7   -0.54 ± 0.07 eV
3 CsCl + 2 MgCl2 = Cs3Mg2Cl7   -0.80 ± 0.09 eV
2 SiO2 + Sc2O3 = Sc2Si2O7   -0.51 ± 0.18 eV
3 CsI + CoI2 = Cs3CoI5   -0.34 ± 0.07 eV
3 WO2 + 2 ZnO = Zn2W3O8   0.33 ± 0.2 eV
2 Na2O + CoO = Na4CoO3   -0.60 ± 0.13 eV

---

Median bond lengths in relaxed crystals

bond	neighbours	average length, median (Å)	average length, middle 80% (Å)	crystals	example
Sn(II)–F	4	2.15	2.14–2.20	8	KSnF3
Sn(II)–F	5	2.08	2.01–2.21	4	BaSnF4

---

Mixtures of solids and their lowest-energy products at 0 K

4 SnF2 + 4 AgF ⟶ 4 Ag + Sn3F8 + SnF4   -391 ± 40 kJ/mol
Gd2Te3 + Hf: no products of lower energy found
ReCl4 + RhCl3: no products of lower energy found
KBr + Au: no products of lower energy found
CdSe + Sm2Se3: no products of lower energy found
PbSe + Er2Se3 ⟶ PbEr2Se4   -3 ± 20 kJ/mol
GaBr3 + IrBr3: no products of lower energy found
ErCl3 + OsCl4: no products of lower energy found

---

1